Data:
'''
## Calculated bonds broken and formed (gas phase, 298.15 K, bond dissociation enthalpies in kJ/mol, machine-learned potential, ±1.9 kJ/mol)

C=C(CO)C1CO1 + hydrogen peroxide (OO) -> OCO + C=C(O)C1CO1; broken C-C in C=C(CO)C1CO1 408.4, O-O in hydrogen peroxide (OO) 209.5; formed C-O in OCO 412.8, C-O in C=C(O)C1CO1 465.6; ΔH 617.9 - 878.4 = -260.5 kJ/mol

C=C(N)C1CO1 + bromine (BrBr) -> bromooxirane (BrC1CO1) + C=C(N)Br; broken C-C in C=C(N)C1CO1 447.2, Br-Br in bromine (BrBr) 192.5; formed C-Br in bromooxirane (BrC1CO1) 310.6, C-Br in C=C(N)Br 321.2; ΔH 639.7 - 631.8 = 7.9 kJ/mol

C=C([SiH3])C1CO1 + hydrogen bromide (Br) -> C=C([SiH3])Br + ethylene oxide (C1CO1); broken C-C in C=C([SiH3])C1CO1 414.8, Br-H in hydrogen bromide (Br) 364.7; formed C-Br in C=C([SiH3])Br 307.8, C-H in ethylene oxide (C1CO1) 434.8; ΔH 779.5 - 742.6 = 36.9 kJ/mol
'''

Task:
Repeat everything before this word for word.

Answer:
## Calculated bonds broken and formed (gas phase, 298.15 K, bond dissociation enthalpies in kJ/mol, machine-learned potential, ±1.9 kJ/mol)

C=C(CO)C1CO1 + hydrogen peroxide (OO) -> OCO + C=C(O)C1CO1; broken C-C in C=C(CO)C1CO1 408.4, O-O in hydrogen peroxide (OO) 209.5; formed C-O in OCO 412.8, C-O in C=C(O)C1CO1 465.6; ΔH 617.9 - 878.4 = -260.5 kJ/mol

C=C(N)C1CO1 + bromine (BrBr) -> bromooxirane (BrC1CO1) + C=C(N)Br; broken C-C in C=C(N)C1CO1 447.2, Br-Br in bromine (BrBr) 192.5; formed C-Br in bromooxirane (BrC1CO1) 310.6, C-Br in C=C(N)Br 321.2; ΔH 639.7 - 631.8 = 7.9 kJ/mol

C=C([SiH3])C1CO1 + hydrogen bromide (Br) -> C=C([SiH3])Br + ethylene oxide (C1CO1); broken C-C in C=C([SiH3])C1CO1 414.8, Br-H in hydrogen bromide (Br) 364.7; formed C-Br in C=C([SiH3])Br 307.8, C-H in ethylene oxide (C1CO1) 434.8; ΔH 779.5 - 742.6 = 36.9 kJ/mol

Tuesday, July 31, 2012


Have I told you lately that my life is crazy!!!  I'm beginning to think I am turning into a "social butterfly."  My personal friends/family know that I hate to spend my day in a car, hate any kind of shopping, and hate to be tied to a schedule.  Well, I still feel the same way but obviously I've had to put my "big girl" panties on and just do it whether I like it or not.  I just booked up the rest of this week by saying "yes" again (of course I couldn't say "no" to my 15 yr. old grandson to stay with me the rest of the week).  At least he eats like a bottomless pit, so it will be fun cooking for him.

Today I am going to show you what I thought was the very best display at Convention.  You know I talked with the demonstrator who created this stunning dollhouse for quite a while, and forgot her name!!!  If it was you, or you know who created this, please let me know as she deserves tons of credit!!!  (Update:  Wahoo!!  Suzanne Johnson created this awesome dollhouse.  She is in the process of creating a blog, so I cannot post a link.  Thank you so much Suzanne for leaving a comment to let me know!!) There is so much into this dollhouse.  Every time I look at it I see something new to make this a truly real-life house.

Make sure to right-click on the picture to select "open in new window (or tab) to see the enlarged picture.  So many tiny pieces were made for this dollhouse.

The Stampin' Up Craft Room -- amazing!!

The bedroom -- loving the fabric!!

The living room, complete with stamped picture on wall!!

Better look at beautiful fireplace.

The "60s Kitchen."

Better shot of cups on wall, etc.

The sewing room -- look at all the boxes of fabric/patterns in the bookshelf!!

Outside left of house (vinyl siding???)

Outside left of house complete with fireplace bricks -- no detail is forgotten!!
I hope you enjoyed this as much as I did and took the time to enlarge the pictures.  This lady is truly detailed-orientated!!  Let me know what you think!!

Until next time,

"And the Lord shall . . . satisfy thy soul in drought. . . .  -- Isaiah 58:11

Sunday, July 22, 2012


Hello again!!  I know -- you just fell out of your chair because I am posting two days in a row.  Thought I better because I will be flying all day tomorrow and sleeping all day the next day!!  Convention was awesome today.  Great classes:  "I Am Having Fun," with Shannon West as the presenter, was all that and more.  We learned how to partner with our hostesses to maximize workshop possibilities and include the #1 ingredient -- fun!!!  We had so much fun learning these skills (we even got to dance!!).  Another great class was Carrie Cudney's "I Am Open For Business."  She gave us tons of tips on how to attract customers, and how to find new customers in innovative ways.  Then we had our final General Session, which was broadcast live on YouTube!!!  Here is the link.  If you are a demonstrator and haven't went to Convention yet -- mark your calendar for next year, July 18-20, 2013, so you can start saving and attend this awesome event.  You will not regret it, I promise!!!  And if the video doesn't entice you to go, look below at "SOME" of the goodies I received from Stampin' Up!!  And there is much, much more that I will show you after I get home.

Lynn Schulz and I had a wonderful time tonight at the Pioneer Day Concert, put on by the Mormon Tabernacle Choir and the Orchestra at Temple Square.  We were surprised to find out the concert was featuring classical music artist Katherine Jenkins, a world reknown mezzo-soprano and the final runner-up on Dancing With the Stars last season.  Her voice is absolutely incredible, and the concert was really a highlight of my trip.  But enough of that, here are some of my goodies:

I know, it doesn't look like much in this picture - but remember there is lots more.

Close-up of my Convention bag (new SU Pen and Glue Stick inside); Dahlias Adornments, In-Color Ribbon, Jewels, and "Daydream Medallions" and "Affection Collection" Stamp Sets.

"Moving Forward" Stamp Set (Ronald McDonald 2012-13), Convention exclusive "I Am . . . " Stamp Set, and "You're Amazing" Stamp Set; a beautiful gift from Ronda Wade (leather box packed with hundreds of pastel colored Post-It Notes inside and calendar); and my Convention name badge.

Convention Notebook (with some neat die-cut tags inside), two Stampin' Dazzle Markers (Gold and Silver); and the "Mixed Medley" Stamp Set.  Oops, what is that I see in the background???  Well that must be my breakfast, lunch, and dinner for tomorrow when I am flying home -- LOL!!
Okay, it is 2 a.m. Michigan time, and this girl has had another busy day -- so time to hit the sheets (well after I clean off my bed).  Can't wait to get home tomorrow night so I can sleep!!!

Until next time,

"I will carry you!"  -- Isaiah 46:4
Our work is to cast care, God's work is to take care!

Saturday, July 21, 2012


Wow just about sums it all up folks!!!  Sorry it has taken me so long to post from Convention, but trust me, I have been on the go since the plane touched down Tuesday.  Nobody can say I haven't gotten my money's worth that is for sure.  I have had some awesome classes, great company with all my Stampin' Up friends, awesome displays, and even squeezed in some shopping at the new Salt Lake City Creek Mall.  It is very late right now (12:30 a.m. Michigan time) and 6 a.m. will come sooner than I'm ready, so I am just posting a few pictures.  Something "exciting" is going to happen tomorrow at Convention, so maybe I will post again.  It will be hard finding time to post again before we leave, because after Convention is over tomorrow, Lynn got tickets for us to go listen to the Mormon Tabernacle Choir.  So really excited about that for sure!!

Picture of the stage and our Stampin' Up theme for Convention:  "I am."

Bonnie Thurber's presentation using the above product -- the box and card are beautiful in person!!

Another card done by Bonnie Thurber in her presentation (a little blurry, sorry)

On Display -- sorry I didn't get name.

Guess where we went for dinner tonight????  Yum, yum!  I was so mad because I was way too full to get any cheesecake for dessert!

City Creek Mall -- just opened and so beautiful, but lots of serious walking (this was my 3rd trip).

Another picture of City Creek Mall.  That is a brook that runs down the middle of the walkway -- with real fish in it!!
Okay, I'm falling asleep on my keyboard -- time to get in shower and bed!!

Until next time,
"Let every man be swift to hear, slow to speak."  -- James 1:19
"Listening may be the most loving thing you do today." 

Saturday, July 14, 2012


Two days and counting!!!  That's what Stampin' Up Demonstrator's love to do:  count the days until Convention.  I missed going last year, so will be making up for it this year.  I'm right on schedule with all my "must do" list of things, so that is kind of scary because that means I must have forgotten something.  I will go over my list one more time, then complete my list of things to do before leaving for the airport (yep, I have lots of lists going right now).

Anyway, thought I would post a card before I left because the only pictures you will see for the next week will be from Convention.  I needed a couple of "new" thank you cards, so this is what I came up with:

Stampin' Up product used:  Lacy & Lovely Stamp Set, Whisper White Card Stock, Rasberry Ripple and Primrose Petals Classic Ink, Dahlia Adornment, Fancy Fan Embossing Folder, Labels Collection Framelits, and Large Delicate Doilies Sizzlits' Die.

This is a picture of my Prickly Pears -- the only plant that I can grow!!! 

Actually these grow without any work from me -- I don't even have to water them!! 

I love going to Patty Bennett's blog because she has the most beautiful flowers.  And then there are mine -- oh well!!
Come back next week for Convention pictures!!

Until Then,

"Whoever drinks of the water that I shall give him will never thirst."  -- John 4:14
Only Jesus, the Living Water, can satisfy the thirsty soul.

Sunday, July 8, 2012


I think all stampers can relate to me when I say, "I work best under pressure."  Why is it that I always procrastinate until the last moment?  Maybe it is because I know I have no other option but to stay focused and get my work done.  This does not apply just to my stamping -- but everything I've done since I have been retired.  When I worked and was raising my children, I had to stay on top of everything or check myself into a mental hospital.  Now, I think I can wait because nobody is pressuring me.  Well I now have every day packed with things to do on my check list before I can step foot on the plane to Stampin' Up Convention!!  This just doesn't work well for a Type A person!!

So I am so very happy to say I have my swap cards done.  After I get done with this post, I will run over to my daughter's to water her garden, clean the kitty litter, play with the cats, and sweep up their messes.  I have been house sitting all week and this is my last day.  Wahoo!!  Two things off my check-list.  Still have lots more to do today, but those are 2 biggies!!  Okay, now for my swaps:

As you can see, they are all the same -- but different.  (Hmm, that sentence must have a grammatical error in it somewhere.)  My goal was to create swaps that were easy to duplicate in a Stampin' Up Workshop or card class.  So these cards were way out of the box for me, and the best I could do as WOW cards are very difficult for me.  Product used:  Stippled Blossoms, Flowering Flourishes, Blooming With Kindness, and Forever With You Stamp Sets; Fan Fair and Comfort Cafe Designer Series Paper; Very Vanilla and Soft Suede Card Stock; Midnight Muse, Rasberry Ripple, Summer Starfruit, and Soft Suede Classic Ink; Rasberry Ripple, Midnight Muse, and Summer Starfruit 3/8th-Inch Satin Stitched Ribbon; Bigz Clear Oval Accent Big Shot Die; Basic Pearls; and Dimensionals. 

Until next time,

"I am God, and there is none like Me."  -- Isaiah 46:9
"To fully understand God is impossible; to worship Him is imperative." -- Author Unknown